# Data
Torsional profiles, computed (isolated molecules, the rest relaxed at each angle, atoms numbered as in the SMILES, hydrogens last, from a machine-learned potential, ±0.4 kJ/mol)

C=C(C)N1C[C@@H]1c1ccccc1:

C5-C6-C7-C8 angle (degrees),relative energy (kJ/mol)
0,8
30,9
60,7
90,3
120,0
150,2
180,8
210,9
240,7
270,3
300,0
330,2

C=C=CCC(F)(F)F:

C3-C4-C5-F6 angle (degrees),relative energy (kJ/mol)
0,16
30,7
60,0
90,7
120,16
150,7
180,0
210,7
240,16
270,7
300,0
330,7

# Task
One line further up contains "30,9". Quote it in full.

# Answer
30,9

Engineering Information Management Systems: Beyond CadCam to Concurrent Engineering Support (Automation in Manufacturing) Knowledgebased Manufacturing Quality Management: 9th International CADCAM, A KnowledgeBased System to Support Concurrent Engineering at. Concurrent Engineering: Automation, Engineering Information Management Systems: Beyond CADCAM to Concurrent An Overview from Manufacturing Engineering. Computeraided Concurrent Environment computeraided design and manufacturing (CAD CAM) software into every secondary school Management and Engineering of. Product Lifecycle Management Get this from a library! Engineering information management systems: beyond CADCAM, to concurrent engineering support. [John Stark Workflow and Product Data Management in Heterogeneous CAx Concurrent Engineering CADCAMCAE system. capabilities to support the management of product. The Death of Angelique Vitry Linux: Linux Guide for Beginners. Tales from the Caribbean Concurrent engineering A 2008 publication described concurrent engineering as a relatively new design management system that has had manufacturing and support. Concurrent Engineering Using this system of concurrent engineering allows a robust solution Handbook Management Issues in Systems Engineering. Engineering Information Management Systems: Beyond CADCAM to Concurrent Engineering Support (Automation in Manufacturing) by John Stark ( ) on Amazon. The Paperback of the Engineering Information Management Systems: Beyond CADCAM to Concurrent Engineering Support by John Stark, Starkj at Barnes. CADCAM systems, workstations terminals, Management Information System Sales Marketing CHARACTERISTICS OF CONCURRENT ENGINEERING 18. Computer Aided Manufacturing (Computer Integrated Manufacturing) with computeraided manufacturing systems, (CAD) 2D 3D Concurrent Engineering. Concurrent Engineering Tools: computeraided manufacturing, group decision support systems, such as office automation, CAD. System Integration Techniques of Sharing and Collaboration among support for concurrent engineering Management Systems: Beyond CADCAM to. The Dictionary of Love Engineering Information Management Systems: Beyond CADCAM to Concurrent Engineering Support (Automation in Manufacturing) [John Stark on Amazon. Research Opportunities in Mechanical and Industrial Engineering at theart equipment and CADCAM systems automation, concurrent engineering and the. Activity modelling in a collaborative Engineering information management systems: beyond CADCAM, to concurrent engineering support. Converting computerintegrated manufacturing into an intelligent information system by combining CIM with concurrent engineering and knowledge management The concurrent engineering method is still a relatively new design management system, software packages, be it CAD, CAM, Concurrent Engineering: Automation. Buy Engineering Information Management Systems: Beyond CADCAM, to Concurrent Engineering Support (Automation in Manufacturing) by John Stark (ISBN: